About Ayurveda
"Mother of all healing"
Ayurveda (“EYE-yer-VAY-da”) in Sanskrit means “the Science of Life”, which is considered one of the world's oldest healing sciences originated in India dating back over five thousand years. Ayurveda is recognized by World Health Organization (WHO) as traditional, complementary and alternative medicine.
Pasted in at this point: a table of results
Polymorphs of MgCu2V2O8 (computed, machine-learned potential, ±7 meV/atom)

a) P2_1/c, 153.2 Å³ per formula unit, energy above the lowest 0 meV/atom
   Mg: 6 O at 2.04–2.20 Å
   V: 4 O at 1.65–1.78 Å
   Cu: 4 to 5 O at 1.91–2.20 Å
   O: 1 V at 1.65–1.78 Å, 1 to 2 Cu at 1.91–2.20 Å, 0 to 2 Mg at 2.04–2.20 Å
b) Imm2, 142.8 Å³ per formula unit, energy above the lowest 100 meV/atom
   Mg: 6 O at 1.93–2.30 Å
   V: 4 O at 1.64–1.82 Å
   Cu: 5 O at 2.00–2.12 Å
   O: 1 V at 1.64–1.82 Å, 0 to 2 Cu at 2.00–2.12 Å, 0 to 1 Mg at 1.93–2.30 Å
c) C2/m, 144.6 Å³ per formula unit, energy above the lowest 7 meV/atom
   Mg: 6 O at 2.08–2.10 Å
   V: 4 O at 1.66–1.86 Å
   Cu: 4 O at 1.95–1.98 Å
   O: 1 V at 1.66–1.86 Å, 0 to 2 Cu at 1.95–1.98 Å, 0 to 1 Mg at 2.08–2.10 Å


# Mixtures of solids and their lowest-energy products at 0 K (calculated)

3 SnF4 + 4 La ⟶ 3 Sn + 4 LaF3   -32.76 ± 0.4 eV
UTe3 + As2Te3: no products of lower energy found
ThCl4 + SnCl2: no products of lower energy found
Ayurveda views health not only as absence of disease. Health is achieved when you are aligned with your own natural and unique state of balance, Prakriti. We all are the unique nature and have our own constitution. Movement away from that constitution creates health imbalances, Vikriti, and if such imbalances are not addressed, disease may develop. Understanding your constitution is empowering. It gives you insight into who you are, how you should live and eat. It brings you knowledge of yourself and what is best for you, you can make better choices and decisions. First notice the early signs of imbalances, then make gentle and natural shifts in behavior to return to balance, such as modifying daily activities, adjusting diet, taking herbal medicines, using Ayurvedic treatments for a time.
Ayurveda describes the entire physical world in terms of five elements: Ether (Space), Air, Fire, Water and Earth (Panchamahabhuta). These five elements have particular qualities and energies. The five elements are moving around in all of us and in everything in our universe.
[a data listing, not part of this article]
Relaxed crystal structures (calculated, ±3 kJ/mol per atom)

Li7CoMn4O12
Space group Cm (No. 8), 48 atoms in the conventional cell
Cell: a = 28.981 Å, b = 2.819 Å, c = 5.051 Å, β = 98.17 °
Li ×2 at 0.0745 0.5000 0.2154; neighbours 5 O at 1.88–2.29 Å
Li ×2 at 0.2527 0.5000 0.7540; neighbours 6 O at 1.99–2.31 Å
Li ×2 at 0.4261 0.5000 0.3007; neighbours 6 O at 1.99–2.34 Å
Li ×2 at 0.0689 0.0000 0.6868; neighbours 5 O at 1.88–2.35 Å
Li ×2 at 0.2525 0.0000 0.2473; neighbours 6 O at 2.02–2.31 Å
Li ×2 at 0.4223 0.0000 0.7777; neighbours 6 O at 1.95–2.22 Å
Li ×2 at 0.0004 0.5000 0.4903; neighbours 6 O at 2.01–2.08 Å
Mn ×2 at 0.0001 0.0000 0.9982; neighbours 6 O at 1.87–1.94 Å, 2 Mn at 2.82 Å
Mn ×2 at 0.1662 0.0000 0.4931; neighbours 6 O at 1.91–1.95 Å, 2 Mn at 2.82 Å
Mn ×2 at 0.3341 0.0000 0.0167; neighbours 6 O at 1.89–2.24 Å, 2 Mn at 2.82 Å
Mn ×2 at 0.3342 0.5000 0.5160; neighbours 6 O at 1.90–2.23 Å, 2 Mn at 2.82 Å
Co ×2 at 0.1669 0.5000 0.9941; neighbours 6 O at 1.91–1.97 Å
O ×2 at 0.0377 0.5000 0.8720; neighbours 4 Li at 1.90–2.07 Å, 2 Mn at 1.94 Å
O ×2 at 0.2024 0.5000 0.3562; neighbours 2 Mn at 1.94 Å, 1 Co at 1.97 Å, 3 Li at 2.15–2.31 Å
O ×2 at 0.3713 0.5000 0.9124; neighbours 3 Mn at 1.89–2.13 Å, 3 Li at 2.22–2.34 Å
O ×2 at 0.0395 0.0000 0.3296; neighbours 5 Li at 1.88–2.05 Å, 1 Mn at 1.89 Å
O ×2 at 0.2019 0.0000 0.8510; neighbours 2 Co at 1.93 Å, 1 Mn at 1.95 Å, 3 Li at 2.14–2.31 Å
O ×2 at 0.3720 0.0000 0.4127; neighbours 3 Mn at 1.90–2.14 Å, 3 Li at 2.18–2.24 Å
O ×2 at 0.1319 0.5000 0.6337; neighbours 2 Mn at 1.92 Å, 1 Co at 1.95 Å, 2 Li at 2.35 Å
O ×2 at 0.2929 0.5000 0.1087; neighbours 3 Mn at 1.95–2.23 Å, 3 Li at 1.99–2.02 Å
O ×2 at 0.4618 0.5000 0.6668; neighbours 1 Mn at 1.87 Å, 5 Li at 1.95–2.08 Å
O ×2 at 0.1334 0.0000 0.1376; neighbours 1 Mn at 1.91 Å, 2 Co at 1.91 Å, 2 Li at 2.29 Å
O ×2 at 0.2930 0.0000 0.6073; neighbours 3 Mn at 1.94–2.24 Å, 3 Li at 2.02–2.04 Å
O ×2 at 0.4633 0.0000 0.1217; neighbours 2 Mn at 1.92 Å, 4 Li at 1.96–2.06 Å
Volume 204.2 Å³ per formula unit, formation energy -4730 kJ/mol

Li9Co5Mn2O16
Space group P1 (No. 1), 32 atoms in the conventional cell
Cell: a = 4.856 Å, b = 5.616 Å, c = 9.472 Å, α = 81.48 °, β = 85.04 °, γ = 90.00 °
Li ×1 at 0.6286 0.9344 0.2523; neighbours 6 O at 2.00–2.12 Å
Li ×1 at 0.3642 0.5644 0.7529; neighbours 6 O at 1.99–2.14 Å
Li ×1 at 0.1196 0.1934 0.2522; neighbours 6 O at 2.03–2.11 Å
Li ×1 at 0.1226 0.6802 0.2502; neighbours 6 O at 2.05–2.11 Å
Li ×1 at 0.8805 0.3195 0.7477; neighbours 6 O at 2.03–2.11 Å
Li ×1 at 0.6358 0.4412 0.2471; neighbours 6 O at 1.99–2.14 Å
Li ×1 at 0.3713 0.0607 0.7477; neighbours 6 O at 2.00–2.12 Å
Li ×1 at 0.8773 0.8051 0.7499; neighbours 6 O at 2.05–2.11 Å
Li ×1 at 0.0000 0.5023 1.0000; neighbours 6 O at 1.99–2.03 Å
Mn ×1 at 0.0000 0.9946 1.0000; neighbours 6 O at 1.87–1.92 Å
Mn ×1 at 0.5000 0.2609 0.0000; neighbours 6 O at 1.85–1.97 Å
Co ×1 at 0.7497 0.6249 0.5001; neighbours 6 O at 1.91 Å
Co ×1 at 0.2500 0.8749 0.5003; neighbours 6 O at 1.91 Å
Co ×1 at 0.7498 0.1248 0.4998; neighbours 6 O at 1.91 Å
Co ×1 at 0.5000 0.7484 1.0000; neighbours 6 O at 1.90–1.95 Å
Co ×1 at 0.2505 0.3748 0.4999; neighbours 6 O at 1.91 Å
O ×1 at 0.8050 0.2081 0.1131; neighbours 2 Mn at 1.90–1.92 Å, 4 Li at 2.01–2.10 Å
O ×1 at 0.5661 0.8479 0.6088; neighbours 3 Co at 1.91 Å, 3 Li at 2.07–2.12 Å
O ×1 at 0.3365 0.4688 0.1149; neighbours 1 Mn at 1.85 Å, 1 Co at 1.90 Å, 4 Li at 1.99–2.09 Å
The five elements combine into three constitutional principles, known as doshas. These are:
Vata- space and air
Pitta- fire and water
Kapha- water and earth
The doshas are qualities and energies that influence all of the body's functions, from biological processes to thoughts and feelings. We all have Vata, Pitta and Kapha, but it is their particular combination that makes us who we are (Prakriti). When circumstances cause a particular dosha to become aggravated, it causes a temporary imbalance in the dosha (Vikriti). If left unchecked, this imbalance becomes chronic and health problems start.
Ayurveda treats the imbalances with the opposite qualities. Like increases like, and opposite balances each other. Balance any dosha imbalances with the opposite qualities to regain balance. To achieve this balance, Ayurveda focuses on key principles:
Remove the root cause
Treat the imbalance with the opposite
Every living being is dynamic. We continually change and renew every day. It is the body's capacity to regenerate itself by creating new cells that allows healing to happen.
Ayurveda identifies ten pairs of opposing qualities (Gunas) most useful as medicine. The twenty qualities are how nature keeps a balance and working together. Ayurveda encourages balance by introducing opposite qualities. All of the substances and experiences used as medicine have an effect on the body and mind.
At Harmony Within Rieko offers Ayurvedic consultation and a broad range of Ayurvedic treatments based on your unique constitution and current health imbalance. Your Ayurvedic journey begins from here.